Count the lines below that hold "atoms".

+++
## Crystal structure (calculated, from a machine-learned potential, ±5 kJ/mol per atom)

YMoN3
Space group C2/c (No. 15), 40 atoms in the conventional cell
Cell: a = 10.713 Å, b = 9.229 Å, c = 6.033 Å, β = 108.14 °
Y ×4 at 0.0000 0.0865 0.7500
Y ×4 at 0.0000 0.3185 0.2500
Mo ×8 at 0.7904 0.4053 0.7489
N ×8 at 0.8892 0.8859 0.8512
N ×8 at 0.1361 0.5291 0.4894
N ×8 at 0.1375 0.2397 0.6373
Volume 70.8 Å³ per formula unit, formation energy -427 kJ/mol


## Crystal structures

Zn2MoN3
Space group Cm (No. 8), 24 atoms in the conventional cell
Cell: a = 5.711 Å, b = 9.870 Å, c = 5.202 Å, β = 94.93 °
Zn ×4 at 0.1616 0.3325 0.4761; neighbours 4 N at 2.02–2.05 Å
Zn ×4 at 0.8430 0.6618 0.9594; neighbours 4 N at 2.02–2.09 Å
Mo ×2 at 0.3451 0.5000 0.9805; neighbours 4 N at 1.86–2.01 Å, 1 Mo at 2.82 Å
Mo ×2 at 0.6695 0.5000 0.4200; neighbours 4 N at 1.85–2.03 Å, 1 Mo at 2.82 Å
N ×4 at 0.1886 0.3420 0.8715; neighbours 1 Mo at 1.86 Å, 3 Zn at 2.02–2.06 Å
N ×4 at 0.8158 0.6622 0.3571; neighbours 1 Mo at 1.85 Å, 3 Zn at 2.02–2.09 Å
N ×2 at 0.3212 0.5000 0.3530; neighbours 2 Mo at 1.95–1.99 Å, 2 Zn at 2.02 Å
N ×2 at 0.6461 0.5000 0.8071; neighbours 2 Mo at 2.01–2.03 Å, 2 Zn at 2.07 Å
Volume 73.0 Å³ per formula unit, formation energy -91 kJ/mol

ZrMoN3
Space group P-1 (No. 2), 20 atoms in the conventional cell
Cell: a = 5.796 Å, b = 6.835 Å, c = 8.226 Å, α = 68.28 °, β = 72.15 °, γ = 76.69 °
Zr ×2 at 0.4039 0.6817 0.2922; neighbours 6 N at 2.09–2.30 Å
Zr ×2 at 0.8513 0.8241 0.8064; neighbours 5 N at 2.05–2.22 Å
Mo ×2 at 0.9405 0.6361 0.2365; neighbours 5 N at 1.81–2.71 Å
Mo ×2 at 0.5127 0.7884 0.5997; neighbours 5 N at 1.77–2.16 Å, 1 Mo at 2.74 Å
N ×2 at 0.2279 0.7125 0.7439; neighbours 2 Mo at 1.77–2.71 Å, 1 Zr at 2.11 Å
N ×2 at 0.7604 0.5648 0.7526; neighbours 2 Mo at 1.95–2.16 Å, 2 Zr at 2.18–2.30 Å
N ×2 at 0.6200 0.0283 0.6319; neighbours 2 Mo at 2.01–2.12 Å, 2 Zr at 2.15–2.25 Å
N ×2 at 0.9267 0.1383 0.7846; neighbours 1 Mo at 1.81 Å, 2 Zr at 2.16–2.22 Å
N ×2 at 0.2841 0.2611 0.9199; neighbours 1 Mo at 1.94 Å, 2 Zr at 2.05–2.09 Å
N ×2 at 0.3067 0.4061 0.5507; neighbours 2 Mo at 1.87–2.04 Å, 2 Zr at 2.27 Å
Volume 71.4 Å³ per formula unit, formation energy -307 kJ/mol

Na3Mo
Space group I4/mmm (No. 139), 8 atoms in the conventional cell
Cell: a = 4.915 Å, c = 9.780 Å
Na ×4 at 0.0000 0.5000 0.2500; neighbours 8 Na at 3.47 Å, 4 Mo at 3.47 Å
Na ×2 at 0.0000 0.0000 0.5000; neighbours 8 Na at 3.47 Å, 4 Mo at 3.48 Å
Mo ×2 at 0.0000 0.0000 0.0000; neighbours 12 Na at 3.47 Å
Volume 118.1 Å³ per formula unit, formation energy 418 kJ/mol
Same arrangement of atoms: PdPt3, La3Lu, KNd3, Ag3P
+++

5